[Input]
/*
# Crystal structures (calculated, machine-learned potential, ±0.03 eV per atom)

Li3VO3F
Space group P1 (No. 1), 32 atoms in the conventional cell
Cell: a = 7.037 Å, b = 7.110 Å, c = 7.120 Å, α = 109.72 °, β = 109.01 °, γ = 109.00 °
Li ×1 at 0.2422 0.7476 0.7220; neighbours 2 F at 1.96–2.24 Å, 4 O at 1.98–2.19 Å
Li ×1 at 0.2582 0.2796 0.2460; neighbours 4 O at 1.96–2.11 Å, 1 F at 2.14 Å
Li ×1 at 0.2154 0.4689 0.9798; neighbours 5 O at 1.94–2.24 Å, 1 F at 2.16 Å
Li ×1 at 0.0259 0.4912 0.2612; neighbours 4 O at 1.94–2.11 Å, 2 F at 2.18–2.30 Å
Li ×1 at 0.7541 0.4796 0.4903; neighbours 4 O at 1.97–2.38 Å, 2 F at 1.99–2.07 Å
Li ×1 at 0.5083 0.0186 0.2708; neighbours 2 F at 1.92–2.14 Å, 4 O at 2.02–2.12 Å
Li ×1 at 0.7564 0.2306 0.7415; neighbours 4 O at 1.99–2.10 Å, 2 F at 2.16–2.24 Å
Li ×1 at 0.0099 0.2432 0.4952; neighbours 6 O at 2.03–2.40 Å
Li ×1 at 0.4994 0.7552 0.5112; neighbours 6 O at 1.94–2.33 Å
Li ×1 at 0.4857 0.2344 0.9825; neighbours 5 O at 1.98–2.18 Å, 1 F at 2.08 Å
Li ×1 at 0.0216 0.0393 0.7608; neighbours 5 O at 1.95–2.43 Å, 1 F at 2.16 Å
Li ×1 at 0.2644 0.0062 0.5193; neighbours 4 O at 1.99–2.27 Å, 2 F at 2.09 Å
V ×1 at 0.4700 0.4867 0.7298; neighbours 3 O at 1.83–2.02 Å, 3 F at 2.04–2.15 Å
V ×1 at 0.7573 0.0359 0.0010; neighbours 5 O at 1.76–2.15 Å, 1 F at 2.32 Å
V ×1 at 0.0405 0.7702 0.0025; neighbours 5 O at 1.69–2.02 Å, 1 F at 2.33 Å
V ×1 at 0.7387 0.7562 0.2772; neighbours 3 O at 1.72–1.96 Å, 3 F at 1.98–2.19 Å
O ×1 at 0.7511 0.9879 0.4859; neighbours 1 V at 1.76 Å, 5 Li at 2.02–2.10 Å
O ×1 at 0.5178 0.9970 0.7613; neighbours 1 V at 1.83 Å, 5 Li at 1.94–2.07 Å
O ×1 at 0.5330 0.5192 0.2488; neighbours 1 V at 1.72 Å, 5 Li at 2.08–2.24 Å
O ×1 at 0.9920 0.2421 0.0008; neighbours 1 V at 1.82 Å, 5 Li at 1.94–1.99 Å
O ×1 at 0.2640 0.2596 0.7494; neighbours 1 V at 1.87 Å, 5 Li at 1.95–2.03 Å
O ×1 at 0.2169 0.7537 0.2263; neighbours 1 V at 1.74 Å, 5 Li at 2.06–2.33 Å
O ×1 at 0.7521 0.7526 0.7949; neighbours 3 V at 2.02 Å, 3 Li at 2.22–2.43 Å
O ×1 at 0.7533 0.2235 0.2339; neighbours 1 V at 1.76 Å, 5 Li at 2.02–2.18 Å
O ×1 at 0.9886 0.5302 0.7738; neighbours 1 V at 1.74 Å, 5 Li at 1.97–2.40 Å
O ×1 at 0.9594 0.9486 0.2206; neighbours 3 V at 1.96–2.15 Å, 2 Li at 2.15–2.27 Å
O ×1 at 0.2627 0.5023 0.5077; neighbours 1 V at 1.83 Å, 5 Li at 1.94–2.05 Å
O ×1 at 0.2341 0.9885 0.0039; neighbours 1 V at 1.69 Å, 5 Li at 2.11–2.19 Å
F ×1 at 0.4932 0.7440 0.0091; neighbours 3 V at 2.07–2.32 Å, 3 Li at 2.14–2.24 Å
F ×1 at 0.7393 0.5020 0.9985; neighbours 3 Li at 2.08–2.30 Å, 3 V at 2.15–2.33 Å
F ×1 at 0.9922 0.7502 0.4976; neighbours 5 Li at 1.96–2.18 Å, 1 V at 1.98 Å
F ×1 at 0.5019 0.2551 0.4965; neighbours 5 Li at 1.92–2.16 Å, 1 V at 2.04 Å
Volume 69.1 Å³ per formula unit, formation energy -20.42 eV per formula unit

Li2VOF5
Space group P3_1 (No. 144), 27 atoms in the conventional cell
Cell: a = 4.854 Å, c = 13.220 Å
Li ×3 at 0.6290 0.3176 0.1812; neighbours 5 F at 1.86–2.26 Å, 1 O at 2.36 Å
Li ×3 at 0.0390 0.0085 0.5137; neighbours 5 F at 1.82–2.17 Å, 1 O at 2.48 Å
V ×3 at 0.3560 0.6798 0.6718; neighbours 1 O at 1.58 Å, 5 F at 1.83–2.05 Å
O ×3 at 0.3606 0.9563 0.7362; neighbours 1 V at 1.58 Å, 2 Li at 2.36–2.48 Å
F ×3 at 0.2885 0.3373 0.2455; neighbours 1 V at 1.87 Å, 2 Li at 1.90 Å
F ×3 at 0.3529 0.3993 0.9154; neighbours 1 V at 1.86 Å, 2 Li at 1.92–1.99 Å
F ×3 at 0.3610 0.3393 0.5817; neighbours 2 Li at 1.82–1.86 Å, 1 V at 2.05 Å
F ×3 at 0.3406 0.0091 0.0774; neighbours 1 V at 1.84 Å, 2 Li at 2.00–2.17 Å
*/

[To do]
One line further up contains "0.4857 0.2344". Quote it in full.

[Result]
Li ×1 at 0.4857 0.2344 0.9825; neighbours 5 O at 1.98–2.18 Å, 1 F at 2.08 Å